== Given ==
'''
# Crystal structures (calculated, from a machine-learned potential, ±5 kJ/mol per atom)

### Mn2Ge
Space group F-43m (No. 216), 12 atoms in the conventional cell
Cell: a = 5.675 Å
Mn ×4 at 0.0000 0.0000 0.0000; neighbours 4 Ge at 2.46 Å, 4 Mn at 2.46 Å
Mn ×4 at 0.7500 0.7500 0.2500; neighbours 4 Mn at 2.46 Å, 6 Ge at 2.84 Å
Ge ×4 at 0.2500 0.2500 0.7500; neighbours 10 Mn at 2.46–2.84 Å
Volume 45.7 Å³ per formula unit, formation energy 32 kJ/mol

### Mn2Ge
Space group P6_3/mmc (No. 194), 6 atoms in the conventional cell
Cell: a = 4.253 Å, c = 5.222 Å
Mn ×2 at 0.0000 0.0000 0.5000; neighbours 8 Mn at 2.61–2.78 Å, 6 Ge at 2.78 Å
Mn ×2 at 0.6667 0.3333 0.2500; neighbours 5 Ge at 2.46–2.61 Å, 12 Mn at 2.78–3.58 Å
Ge ×2 at 0.6667 0.3333 0.7500; neighbours 11 Mn at 2.46–2.78 Å
Volume 40.9 Å³ per formula unit, formation energy -33 kJ/mol
Same arrangement of atoms: Tb2In, Ho2In, Sc2Al, Co2Ge

### Mn3Ge
Space group Pm-3m (No. 221), 4 atoms in the conventional cell
Cell: a = 3.723 Å
Mn ×3 at 0.0000 0.5000 0.5000; neighbours 14 Mn at 2.63–3.72 Å, 4 Ge at 2.63 Å
Ge ×1 at 0.0000 0.0000 0.0000; neighbours 12 Mn at 2.63 Å
Volume 51.6 Å³ per formula unit, formation energy -44 kJ/mol
Same arrangement of atoms: Sm3Ga, MgNp3

---

# Crystal structures (±0.05 eV/atom)

Mn11Ge8
Space group Pnma (No. 62), 76 atoms in the conventional cell
Cell: a = 13.163 Å, b = 5.054 Å, c = 15.822 Å
Mn ×4 at 0.6352 0.2500 0.3462; neighbours 6 Ge at 2.43–2.70 Å, 8 Mn at 2.75–3.27 Å
Mn ×4 at 0.6308 0.7500 0.4579; neighbours 7 Ge at 2.52–2.75 Å, 9 Mn at 3.03–3.32 Å
Mn ×4 at 0.1891 0.7500 0.7478; neighbours 6 Ge at 2.43–2.69 Å, 8 Mn at 2.75–3.10 Å
Mn ×8 at 0.4402 0.4988 0.3783; neighbours 6 Ge at 2.51–2.59 Å, 8 Mn at 2.52–3.15 Å
Mn ×8 at 0.8646 0.9947 0.6741; neighbours 5 Ge at 2.46–2.52 Å, 8 Mn at 2.47–3.03 Å
Mn ×4 at 0.2513 0.7500 0.4702; neighbours 7 Ge at 2.64–2.76 Å, 10 Mn at 3.03–3.35 Å
Mn ×4 at 0.3760 0.7500 0.9939; neighbours 6 Ge at 2.46–2.85 Å, 9 Mn at 2.65–3.32 Å
Mn ×4 at 0.9330 0.7500 0.3040; neighbours 7 Ge at 2.50–2.77 Å, 9 Mn at 2.98–3.28 Å
Mn ×4 at 0.0461 0.7500 0.5953; neighbours 6 Ge at 2.44–2.87 Å, 9 Mn at 2.65–3.35 Å
Ge ×4 at 0.2950 0.7500 0.3049; neighbours 8 Mn at 2.49–2.69 Å
Ge ×4 at 0.5552 0.2500 0.4847; neighbours 9 Mn at 2.43–2.75 Å
Ge ×4 at 0.9952 0.2500 0.2543; neighbours 9 Mn at 2.43–2.77 Å
Ge ×4 at 0.9500 0.2500 0.5629; neighbours 10 Mn at 2.46–2.87 Å
Ge ×4 at 0.7251 0.7500 0.5974; neighbours 9 Mn at 2.46–2.76 Å
Ge ×8 at 0.7135 0.0048 0.8862; neighbours 7 Mn at 2.45–2.66 Å, 2 Ge at 2.48–2.57 Å
Ge ×4 at 0.9152 0.2500 0.8034; neighbours 8 Mn at 2.51–2.70 Å
Volume 263.1 Å³ per formula unit, formation energy -0.153 eV/atom

Mn5Ge2
Space group Ibam (No. 72), 28 atoms in the conventional cell
Cell: a = 6.299 Å, b = 11.801 Å, c = 5.257 Å
Mn ×8 at 0.5000 0.7718 0.2500; neighbours 4 Ge at 2.50–2.61 Å, 9 Mn at 2.63–3.19 Å
Mn ×8 at 0.8283 0.9063 0.5000; neighbours 4 Ge at 2.53–2.67 Å, 11 Mn at 2.69–3.44 Å
Mn ×4 at 0.0000 0.5000 0.2500; neighbours 4 Ge at 2.61 Å, 8 Mn at 2.63–2.69 Å
Ge ×8 at 0.2255 0.8767 0.5000; neighbours 10 Mn at 2.50–2.67 Å
Volume 97.7 Å³ per formula unit, formation energy -0.106 eV/atom

MnGe2
Space group I4/mcm (No. 140), 12 atoms in the conventional cell
Cell: a = 5.929 Å, c = 5.010 Å
Mn ×4 at 0.5000 0.5000 0.2500; neighbours 2 Mn at 2.50 Å, 8 Ge at 2.57 Å
Ge ×8 at 0.1552 0.6552 0.0000; neighbours 4 Mn at 2.57 Å, 1 Ge at 2.60 Å
Volume 44.0 Å³ per formula unit, formation energy -0.017 eV/atom

MnGe
'''

== Exercise ==
Keep only the lines before this with "Co2Ge".

== Solution ==
Same arrangement of atoms: Tb2In, Ho2In, Sc2Al, Co2Ge